
From Fang to Pharmacy: Snakes Milked for Remedies


First, catch an inland taipan and hold the body of the world’s most venomous snake firmly between your thighs.

Then grab its head. You get only one chance.

Now try to persuade the very angry six-foot snake to spit its venom into a small bottle.

Finally, let go of the head and swing the writhing taipan back into its cage.

To watch--from a safe distance--as Peter Mirtschin catches and milks the inland taipan is to witness the ultimate in hands-on work experience.

Mirtschin is the largest supplier of snake venom in Australia, a country with 120 species of snake, 70% of which are poisonous.


He keeps 200 serpents of varying size and ferocity in an air-conditioned barn outside Tanunda, a small town in the Barossa Valley wine district, an hour’s drive from Adelaide.

After six years supplying venom to researchers and hospitals worldwide, Mirtschin is making good money. But the easygoing Australian agrees the job has its drawbacks.

“I’ve been bitten seriously twice, once by an inland taipan,” Mirtschin said. “That time I was in the hospital within 12 minutes and was OK.”


An inland taipan is about 50 times more poisonous than an Indian cobra.

“The second time I was got by a death adder. It took 20 minutes to find an antivenin, and my heart was going mad, my eyelids were dropping, and I was slurring my speech. That one was a bit life-threatening.”

While venoms are used for antivenins, their chief application is in research.

-- simulation data --
'''
# Relaxed crystal structures (calculated, machine-learned potential, ±0.05 eV per atom)

### Pd9Zn39Al2
Space group F-43m (No. 216), 400 atoms in the conventional cell
Cell: a = 17.979 Å
Al ×16 at 0.5551 0.5551 0.5551; neighbours 3 Pd at 2.60 Å, 3 Zn at 2.67 Å, 3 Al at 2.80 Å
Zn ×16 at 0.6906 0.6906 0.1906; neighbours 4 Pd at 2.62–3.17 Å, 9 Zn at 2.65–3.02 Å
Zn ×48 at 0.2215 0.5960 0.0960; neighbours 2 Pd at 2.57–2.68 Å, 8 Zn at 2.61–3.04 Å
Zn ×24 at 0.2500 0.7500 0.5697; neighbours 11 Zn at 2.55–2.90 Å, 2 Pd at 2.74 Å
Zn ×48 at 0.4812 0.6568 0.1568; neighbours 9 Zn at 2.56–2.86 Å, 2 Pd at 2.57–2.59 Å
Zn ×16 at 0.4452 0.4452 0.9452; neighbours 9 Zn at 2.61–2.78 Å, 3 Pd at 2.72 Å
Zn ×48 at 0.9751 0.6434 0.1434; neighbours 7 Zn at 2.63–3.01 Å, 3 Pd at 2.63–2.68 Å, 1 Al at 2.67 Å
Zn ×24 at 0.5000 0.5000 0.1778; neighbours 10 Zn at 2.54–3.04 Å, 3 Pd at 2.62–2.77 Å
Zn ×48 at 0.7370 0.5906 0.0906; neighbours 8 Zn at 2.54–2.90 Å, 3 Pd at 2.60–2.78 Å
Zn ×16 at 0.1971 0.6971 0.1971; neighbours 9 Zn at 2.61–2.69 Å, 3 Pd at 2.69 Å
Zn ×24 at 0.7500 0.2500 0.4280; neighbours 9 Zn at 2.55–2.85 Å, 2 Pd at 2.76 Å
Pd ×16 at 0.5887 0.5887 0.0887; neighbours 13 Zn at 2.59–3.17 Å
Pd ×16 at 0.3327 0.3327 0.3327; neighbours 12 Zn at 2.60–2.74 Å
Pd ×24 at 0.5000 0.5000 0.6767; neighbours 9 Zn at 2.57–2.78 Å, 2 Al at 2.60 Å
Pd ×16 at 0.8383 0.3383 0.3383; neighbours 12 Zn at 2.57–2.76 Å
Volume 726.4 Å³ per formula unit, formation energy -16.29 eV per formula unit

---

### Zr6Pd7Al16
Space group Fm-3m (No. 225), 116 atoms in the conventional cell
Cell: a = 12.318 Å
Zr ×24 at 0.5000 0.5000 0.6872; neighbours 8 Al at 2.90–3.16 Å, 5 Pd at 3.18–3.85 Å, 4 Zr at 3.26 Å
Al ×32 at 0.6202 0.1202 0.3798; neighbours 4 Pd at 2.56–2.70 Å, 6 Al at 2.75–2.96 Å, 3 Zr at 3.16 Å
Al ×32 at 0.3344 0.3344 0.6656; neighbours 3 Pd at 2.51 Å, 6 Al at 2.75–2.94 Å, 3 Zr at 2.90 Å
Pd ×4 at 0.5000 0.0000 0.5000; neighbours 8 Al at 2.56 Å, 6 Zr at 3.85 Å
Pd ×24 at 0.2500 0.2500 0.0000; neighbours 8 Al at 2.51–2.70 Å, 4 Zr at 3.18 Å
Volume 467.3 Å³ per formula unit, formation energy -22.90 eV per formula unit
Same arrangement of atoms: Zr6Co7Al16, Zr6Rh7Al16, Hf6Ni7Ga16, Hf6Pd7Al16


Relaxed crystal structures (calculated, from a machine-learned potential, ±0.03 eV per atom)

LiCo2O4
Space group C2/m (No. 12), 28 atoms in the conventional cell
Cell: a = 19.155 Å, b = 2.787 Å, c = 4.804 Å, β = 93.88 °
Li ×4 at 0.1230 0.0000 0.2142; neighbours 6 O at 2.07–2.15 Å
Co ×4 at 0.7540 0.5000 0.2536; neighbours 6 O at 1.86–1.90 Å
Co ×2 at 0.0000 0.5000 0.0000; neighbours 6 O at 1.87 Å
Co ×2 at 0.0000 0.0000 0.5000; neighbours 6 O at 1.89 Å
O ×4 at 0.1992 0.5000 0.0798; neighbours 3 Co at 1.89–1.90 Å, 2 Li at 2.15 Å
O ×4 at 0.1984 0.0000 0.5598; neighbours 3 Co at 1.86 Å, 1 Li at 2.13 Å
O ×4 at 0.9479 0.5000 0.6561; neighbours 3 Co at 1.87–1.90 Å, 2 Li at 2.07 Å
O ×4 at 0.9494 0.0000 0.1490; neighbours 3 Co at 1.87–1.89 Å, 1 Li at 2.15 Å
Volume 64.0 Å³ per formula unit, formation energy -9.94 eV per formula unit

---

Li20Co21O40
Space group P1 (No. 1), 81 atoms in the conventional cell
Cell: a = 8.007 Å, b = 9.827 Å, c = 9.889 Å, α = 80.22 °, β = 66.15 °, γ = 65.97 °
Li: neighbours 3 to 6 O at 1.82–2.47 Å
Co: neighbours 4 to 6 O at 1.87–2.12 Å
O: neighbours 0 to 3 Li at 1.82–2.47 Å, 3 to 4 Co at 1.87–2.12 Å
Volume 649.9 Å³ per formula unit, formation energy -138.02 eV per formula unit

* * *

Relaxed crystal structures (±3 kJ/mol per atom)

### Li5Co3O8
'''

Mirtschin sends freeze-dried venom to scientists in Switzerland, Taiwan and the United States. A taipan provides about 120 milligrams (four-thousandths of an ounce) of dried venom from a milking.

A snake gets milked depending on its ability to manage stress. Some are left for six weeks, although they replenish supplies within two days.


The potent Australian supplies help scientists work out the mysteries of the human body’s neuromuscular system via the venom’s neurotoxins.

“Venoms are like soups. They’re full of goodies,” Mirtschin said.

“They are the toolbox, spanners and screwdrivers microbiologists use to manipulate the nervous system. Most are different and are very specific in what they do and which signal to the brain they block.” Venom is also used to research clotting and anti-clotting agents.

Mirtschin at present supplies four separate neurotoxins, including one from the inland taipan, which are refined by a company in Adelaide associated with the South Australian Institute of Medical and Veterinary Science.

Two of the neurotoxins Mirtschin’s company Venom Supplies offers--from the tiger snake and ordinary taipan--have given scientists much of their information about the nervous system over the past 20 to 30 years, he says.

“In the next three years we hope to have built up a portfolio of 20 toxins, but we will have to evolve different processes to extract them,” Mirtschin said.

“Value-added venom” is Mirtschin’s money-spinner. Tiger snake venom in its crude form costs $200 to $300 a gram. From one gram, Mirtschin can produce 55 to 60 milligrams of neurotoxins which sell for $45 a milligram.


The next and even more lucrative step could be splitting toxins--for instance taipoxin from taipans is made up of three subunits--and producing a commercial medical product with venom as its base.

Despite the financial returns, Mirtschin’s first love remains the snakes themselves, all of which he has either caught or bred.

“They are beautiful creatures, with a streamline design that is perfect for the main goal of wildlife--survival.

“I plow a lot of revenue from Venom Supplies back into conservation, that’s my main aim. My ultimate goal is to make major contributions to reptile conservation projects.”
